== Input ==
'''
Calculated acidities (gas phase, 298.15 K, ±2 kJ/mol)

CC(=O)CC1COOO1:

ion formed           atom  deprotonation enthalpy (kJ/mol)
CC(=O)[CH-]C1COOO1   C     1474
[CH2-]C(=O)CC1COOO1  C     1487

CC(=O)NC1COOO1:

ion formed           atom  deprotonation enthalpy (kJ/mol)
CC(=O)[N-]C1COOO1    N     1442
[CH2-]C(=O)NC1COOO1  C     1528

-----

# Calculated proton affinities (isolated molecules, 298.15 K, machine-learned potential, ±2 kJ/mol)

## CCC1CCCC(O)C1

ion formed	atom	proton affinity (kJ/mol)
CCC1CCCC([OH2+])C1	O	813.0

## C=CCOCC=C[N+](=O)[O-]

ion formed	atom	proton affinity (kJ/mol)
C=CC[OH+]CC=C[N+](=O)[O-]	O	831.5

## COC(=O)N1CCC(CN)C1

ion formed	atom	proton affinity (kJ/mol)
COC(=O)N1CCC(C[NH3+])C1	N	952.7
COC(=[OH+])N1CCC(CN)C1	O	911.2
C[OH+]C(=O)N1CCC(CN)C1	O	790.9

## c1cc2c(cn1)CCOC2

ion formed	atom	proton affinity (kJ/mol)
c1cc2c(c[nH+]1)CCOC2	N	948.2
c1cc2c(cn1)CC[OH+]C2	O	793.8

-----

Relaxed molecules: calculated positions (Å); atoms in the order of the SMILES, hydrogens last

C=CO[C@H](S)/C=C/O:

Double bonds: C1=C2, C6=C7

Angles: C1–C2–O3 129°, C2–O3–C4 117°, O3–C4–S5 112°, O3–C4–C6 108°, S5–C4–C6 107°, C4–C6–C7 121°, C6–C7–O8 126°

C4 [C@H]: H12, S5, C6 anticlockwise seen from O3
C6=C7 E: C4 and O8 on opposite sides

| atom | x (Å) | y (Å) | z (Å) |
| --- | --- | --- | --- |
| C1 | -0.592 | 0.553 | 2.570 |
| C2 | -1.042 | -0.485 | 1.862 |
| O3 | -0.869 | -0.746 | 0.543 |
| C4 | -0.142 | 0.203 | -0.216 |
| S5 | -1.168 | 1.651 | -0.664 |
| C6 | 0.284 | -0.448 | -1.482 |
| C7 | 1.567 | -0.495 | -1.838 |
| O8 | 2.064 | -1.038 | -2.975 |
| H9 | -0.012 | 1.362 | 2.153 |
| H10 | -0.814 | 0.581 | 3.623 |
| H11 | -1.624 | -1.273 | 2.318 |
| H12 | 0.724 | 0.539 | 0.353 |
| H13 | -1.573 | 1.937 | 0.580 |
| H14 | -0.495 | -0.869 | -2.106 |
| H15 | 2.353 | -0.080 | -1.223 |
| H16 | 1.339 | -1.389 | -3.500 |

C[C@H](CC(=O)O)O[N+](=O)[O-]:

Double bonds: C4=O5, N8=O9

Angles: C1–C2–C3 113°, C1–C2–O7 104°, C3–C2–O7 109°, C2–C3–C4 112°, C3–C4–O5 126°, C3–C4–O6 111°, O5–C4–O6 123°, C2–O7–N8 115°, O7–N8–O9 118°, O7–N8–O10 113°, O9–N8–O10 129°

C2 [C@H]: H14, C3, O7 anticlockwise seen from C1

| atom | x (Å) | y (Å) | z (Å) |
| --- | --- | --- | --- |
| C1 | 0.379 | 1.202 | 1.363 |
| C2 | 0.077 | -0.096 | 0.650 |
| C3 | -0.350 | 0.100 | -0.793 |
| C4 | 0.809 | 0.478 | -1.673 |
| O5 | 1.960 | 0.532 | -1.332 |
| O6 | 0.404 | 0.748 | -2.928 |
| O7 | -1.027 | -0.661 | 1.403 |
| N8 | -1.226 | -2.035 | 1.206 |
| O9 | -0.461 | -2.618 | 0.477 |
| O10 | -2.166 | -2.458 | 1.817 |
| H11 | 0.676 | 1.011 | 2.392 |
| H12 | 1.195 | 1.705 | 0.849 |
| H13 | -0.497 | 1.848 | 1.365 |
| H14 | 0.922 | -0.776 | 0.704 |
| H15 | -1.119 | 0.870 | -0.869 |
| H16 | -0.774 | -0.818 | -1.201 |
| H17 | 1.199 | 0.966 | -3.431 |

CC/C(=N/CC(N)=O)OC:

Double bonds: C3=N4, C6=O8

Angles: C1–C2–C3 113°, C2–C3–N4 122°, C2–C3–O9 119°, N4–C3–O9 120°, C3–N4–C5 118°, N4–C5–C6 112°, C5–C6–N7 115°, C5–C6–O8 121°, N7–C6–O8 124°, C3–O9–C10 120°

C3=N4 Z: O9 and C5 on the same side

| atom | x (Å) | y (Å) | z (Å) |
| --- | --- | --- | --- |
| C1 | -1.914 | 1.566 | -0.310 |
| C2 | -0.479 | 1.772 | 0.143 |
| C3 | 0.317 | 0.499 | 0.172 |
| N4 | -0.196 | -0.612 | -0.153 |
| C5 | 0.656 | -1.787 | -0.095 |
| C6 | -0.077 | -3.054 | -0.498 |
| N7 | -1.378 | -2.886 | -0.822 |
| O8 | 0.496 | -4.128 | -0.514 |
| O9 | 1.619 | 0.552 | 0.558 |
| C10 | 2.200 | 1.801 | 0.913 |
| H11 | -1.945 | 1.151 | -1.314 |
| H12 | -2.431 | 0.874 | 0.350 |
| H13 | -2.444 | 2.516 | -0.308 |
'''

== To do ==
Copy the lines further up exactly.

== Result ==
Calculated acidities (gas phase, 298.15 K, ±2 kJ/mol)

CC(=O)CC1COOO1:

ion formed           atom  deprotonation enthalpy (kJ/mol)
CC(=O)[CH-]C1COOO1   C     1474
[CH2-]C(=O)CC1COOO1  C     1487

CC(=O)NC1COOO1:

ion formed           atom  deprotonation enthalpy (kJ/mol)
CC(=O)[N-]C1COOO1    N     1442
[CH2-]C(=O)NC1COOO1  C     1528

-----

# Calculated proton affinities (isolated molecules, 298.15 K, machine-learned potential, ±2 kJ/mol)

## CCC1CCCC(O)C1

ion formed	atom	proton affinity (kJ/mol)
CCC1CCCC([OH2+])C1	O	813.0

## C=CCOCC=C[N+](=O)[O-]

ion formed	atom	proton affinity (kJ/mol)
C=CC[OH+]CC=C[N+](=O)[O-]	O	831.5

## COC(=O)N1CCC(CN)C1

ion formed	atom	proton affinity (kJ/mol)
COC(=O)N1CCC(C[NH3+])C1	N	952.7
COC(=[OH+])N1CCC(CN)C1	O	911.2
C[OH+]C(=O)N1CCC(CN)C1	O	790.9

## c1cc2c(cn1)CCOC2

ion formed	atom	proton affinity (kJ/mol)
c1cc2c(c[nH+]1)CCOC2	N	948.2
c1cc2c(cn1)CC[OH+]C2	O	793.8

-----

Relaxed molecules: calculated positions (Å); atoms in the order of the SMILES, hydrogens last

C=CO[C@H](S)/C=C/O:

Double bonds: C1=C2, C6=C7

Angles: C1–C2–O3 129°, C2–O3–C4 117°, O3–C4–S5 112°, O3–C4–C6 108°, S5–C4–C6 107°, C4–C6–C7 121°, C6–C7–O8 126°

C4 [C@H]: H12, S5, C6 anticlockwise seen from O3
C6=C7 E: C4 and O8 on opposite sides

| atom | x (Å) | y (Å) | z (Å) |
| --- | --- | --- | --- |
| C1 | -0.592 | 0.553 | 2.570 |
| C2 | -1.042 | -0.485 | 1.862 |
| O3 | -0.869 | -0.746 | 0.543 |
| C4 | -0.142 | 0.203 | -0.216 |
| S5 | -1.168 | 1.651 | -0.664 |
| C6 | 0.284 | -0.448 | -1.482 |
| C7 | 1.567 | -0.495 | -1.838 |
| O8 | 2.064 | -1.038 | -2.975 |
| H9 | -0.012 | 1.362 | 2.153 |
| H10 | -0.814 | 0.581 | 3.623 |
| H11 | -1.624 | -1.273 | 2.318 |
| H12 | 0.724 | 0.539 | 0.353 |
| H13 | -1.573 | 1.937 | 0.580 |
| H14 | -0.495 | -0.869 | -2.106 |
| H15 | 2.353 | -0.080 | -1.223 |
| H16 | 1.339 | -1.389 | -3.500 |

C[C@H](CC(=O)O)O[N+](=O)[O-]:

Double bonds: C4=O5, N8=O9

Angles: C1–C2–C3 113°, C1–C2–O7 104°, C3–C2–O7 109°, C2–C3–C4 112°, C3–C4–O5 126°, C3–C4–O6 111°, O5–C4–O6 123°, C2–O7–N8 115°, O7–N8–O9 118°, O7–N8–O10 113°, O9–N8–O10 129°

C2 [C@H]: H14, C3, O7 anticlockwise seen from C1

| atom | x (Å) | y (Å) | z (Å) |
| --- | --- | --- | --- |
| C1 | 0.379 | 1.202 | 1.363 |
| C2 | 0.077 | -0.096 | 0.650 |
| C3 | -0.350 | 0.100 | -0.793 |
| C4 | 0.809 | 0.478 | -1.673 |
| O5 | 1.960 | 0.532 | -1.332 |
| O6 | 0.404 | 0.748 | -2.928 |
| O7 | -1.027 | -0.661 | 1.403 |
| N8 | -1.226 | -2.035 | 1.206 |
| O9 | -0.461 | -2.618 | 0.477 |
| O10 | -2.166 | -2.458 | 1.817 |
| H11 | 0.676 | 1.011 | 2.392 |
| H12 | 1.195 | 1.705 | 0.849 |
| H13 | -0.497 | 1.848 | 1.365 |
| H14 | 0.922 | -0.776 | 0.704 |
| H15 | -1.119 | 0.870 | -0.869 |
| H16 | -0.774 | -0.818 | -1.201 |
| H17 | 1.199 | 0.966 | -3.431 |

CC/C(=N/CC(N)=O)OC:

Double bonds: C3=N4, C6=O8

Angles: C1–C2–C3 113°, C2–C3–N4 122°, C2–C3–O9 119°, N4–C3–O9 120°, C3–N4–C5 118°, N4–C5–C6 112°, C5–C6–N7 115°, C5–C6–O8 121°, N7–C6–O8 124°, C3–O9–C10 120°

C3=N4 Z: O9 and C5 on the same side

| atom | x (Å) | y (Å) | z (Å) |
| --- | --- | --- | --- |
| C1 | -1.914 | 1.566 | -0.310 |
| C2 | -0.479 | 1.772 | 0.143 |
| C3 | 0.317 | 0.499 | 0.172 |
| N4 | -0.196 | -0.612 | -0.153 |
| C5 | 0.656 | -1.787 | -0.095 |
| C6 | -0.077 | -3.054 | -0.498 |
| N7 | -1.378 | -2.886 | -0.822 |
| O8 | 0.496 | -4.128 | -0.514 |
| O9 | 1.619 | 0.552 | 0.558 |
| C10 | 2.200 | 1.801 | 0.913 |
| H11 | -1.945 | 1.151 | -1.314 |
| H12 | -2.431 | 0.874 | 0.350 |
| H13 | -2.444 | 2.516 | -0.308 |

A Visit to the Yaroslavl Assembly On June 24th, the Yaroslavl Assembly organized a �round table� in collaboration with the Center for Interethnic Cooperation and the French city Poitiers, which had the title �Russian and International experience of Interactions between Authorities and National Youth Organizations�. Participants in the �round table� included representatives of the Yaroslavl assembly; the administration of the city; leaders of national organizations and youth organizations in Yaroslavl. Furthermore, employees of the Center for Interethnic Cooperation, representatives of a Moscow-German youth organization, and volunteers from Germany, Canada and Great Britain participated. While in many cities of Russia the attitude to national minorities constantly worsens, in Yaroslavl this attitude remains normal. It is one of the few regions of Russia where the head of the association of national organizations can be a Chechen. Nur-El Khasiev - head of the Yaroslavl branch of Russian National Assembly, is also the leader of the local Chechen organization. The Assembly has a modern office premise, technical equipment, and receives grants from regional and city administrations. Nur-El Khasiev already participated in many events organized by the Center for Interethnic Cooperation. Ashot Ayrapetyan, director of the Center for Interethnic Cooperation, asked participants of the �round table� during the opening session to state their position on the question: �Why do interethnic attitudes in Yaroslavl, contrary to the all-Russian tendencies, do not worsen, but continue to remain calm?�. Summarizing the statements of the participants it is possible to draw the following conclusion for the principal causes of this phenomenon: The Yaroslavl area is an economically advanced region. If the majority of the Russian areas are subsidized, the Yaroslavl area could raise their budget themselves. This would result in the possibility of future workplaces and an absence of rigid competition for them. Yaroslavl historically always was a mix of various cultures and traditions; furthermore, during Soviet times it was not a closed city like Moscow or Nizhni Novgorod. The attitude toward other cultures and peoples is a local tradition. The administration of the city, in contrast to many others, was never drawn into xenophobic moods or propagation of strict measures against migrants. On the contrary: they constantly promoted the internationalism of their city. The Yaroslavl branch of the Assembly actively cooperates with authorities to solve problems instantaneously. Afterwards, Ashot asked the participants to tell about projects in which the representatives of youth organizations took part. However, such special projects do not exist. Young people merely take part in events organized by their senior colleagues - leaders of the national organizations. Since everything turned out fine in Yaroslavl, Ashot asked the participants to tell about the problems existing in the region. This conversation turned out to be more emotionally. Apparently, problems do exist. In the Yaroslavl area the police do check documents of people of Caucasian or Central Asian appearance more often. But these problems have local character and do not grow up to noticeable conflicts. Moreover, if conflicts do appear the Assembly uses its contacts and resulting opportunities to solve these problems. How the Assembly is working together with authorities was told by Irina Grigoriev. In turn Ashot Ayrapetyan told about his experience with national organizations in Great Britain, Germany and Canada, and their interaction with different regions of the Russian Federation. A volunteer of the Center for Interethnic Cooperation - Robert from Great Britain - also told about his experience with youth education and that a need for tolerance exists in all European countries. Furthermore, he mentioned that a dialogue between all involved parties is necessary to find a suitable solution for interethnic problems. As a last part of his speech he stated that he very much likes Yaroslavl and Russia in general. Overall, as Ashot Ayrapetyan pointed out at the �round table�, Yaroslavl should be taken as an example of co-operation of the local national organizations and authorities for an all-Russian conference to share its positive experience. Present representatives of the authorities and the national organizations have agreed vigorously. Apart from just work, Yaroslavl also offered its visitors the possibility of an intensive sight seeing tour, including the surrounding area and the favorite vacation spot of the inhabitants of Yaroslavl - a small island where the Kotorosl-River joins the Volga. The possibility to learn more about Yaroslavl�s traditions, its history and its inhabitants was met with great enthusiasm. Moreover, there was also an opportunity to visit an ancient monastery, a walk on the Volga quay, an invitation to the Azerbaijan wedding, the visit of the unique �Music-and-Time� museum, as well as a competition of young graffiti artists from Yaroslavl. The evening was finished with a delicious dinner at the summer residence of Nur-El Khasiev, the head of the Assembly. The Moscow visitors spent the night in different houses of the various national leaders. Although such a practice is common in the United States and Europe, it is not very often done in Russia. However, it just proves Yaroslavl�s openness towards interethnic and international processes and developments, which is also highly influenced by the Yaroslavl Assembly and its leader, Nur-El Khasiev. We returned to Moscow late at night, tired, but very pleased. We are very glad that there exist such remarkable cities in Russia as Yaroslavl, occupied by such surprising people. Ashot Ayrapetyan
A Visit to the Yaroslavl Assembly
While in many cities of Russia the attitude to national minorities constantly worsens, in Yaroslavl this attitude remains normal. It is one of the few regions of Russia where the head of the association of national organizations can be a Chechen. Nur-El Khasiev - head of the Yaroslavl branch of Russian National Assembly, is also the leader of the local Chechen organization. The Assembly has a modern office premise, technical equipment, and receives grants from regional and city administrations. Nur-El Khasiev already participated in many events organized by the Center for Interethnic Cooperation.
Ashot Ayrapetyan, director of the Center for Interethnic Cooperation, asked participants of the �round table� during the opening session to state their position on the question: �Why do interethnic attitudes in Yaroslavl, contrary to the all-Russian tendencies, do not worsen, but continue to remain calm?�. Summarizing the statements of the participants it is possible to draw the following conclusion for the principal causes of this phenomenon:
Afterwards, Ashot asked the participants to tell about projects in which the representatives of youth organizations took part. However, such special projects do not exist. Young people merely take part in events organized by their senior colleagues - leaders of the national organizations. Since everything turned out fine in Yaroslavl, Ashot asked the participants to tell about the problems existing in the region. This conversation turned out to be more emotionally. Apparently, problems do exist. In the Yaroslavl area the police do check documents of people of Caucasian or Central Asian appearance more often. But these problems have local character and do not grow up to noticeable conflicts. Moreover, if conflicts do appear the Assembly uses its contacts and resulting opportunities to solve these problems. How the Assembly is working together with authorities was told by Irina Grigoriev.
In turn Ashot Ayrapetyan told about his experience with national organizations in Great Britain, Germany and Canada, and their interaction with different regions of the Russian Federation. A volunteer of the Center for Interethnic Cooperation - Robert from Great Britain - also told about his experience with youth education and that a need for tolerance exists in all European countries. Furthermore, he mentioned that a dialogue between all involved parties is necessary to find a suitable solution for interethnic problems. As a last part of his speech he stated that he very much likes Yaroslavl and Russia in general.
Overall, as Ashot Ayrapetyan pointed out at the �round table�, Yaroslavl should be taken as an example of co-operation of the local national organizations and authorities for an all-Russian conference to share its positive experience. Present representatives of the authorities and the national organizations have agreed vigorously.
Apart from just work, Yaroslavl also offered its visitors the possibility of an intensive sight seeing tour, including the surrounding area and the favorite vacation spot of the inhabitants of Yaroslavl - a small island where the Kotorosl-River joins the Volga. The possibility to learn more about Yaroslavl�s traditions, its history and its inhabitants was met with great enthusiasm. Moreover, there was also an opportunity to visit an ancient monastery, a walk on the Volga quay, an invitation to the Azerbaijan wedding, the visit of the unique �Music-and-Time� museum, as well as a competition of young graffiti artists from Yaroslavl.
The evening was finished with a delicious dinner at the summer residence of Nur-El Khasiev, the head of the Assembly. The Moscow visitors spent the night in different houses of the various national leaders. Although such a practice is common in the United States and Europe, it is not very often done in Russia. However, it just proves Yaroslavl�s openness towards interethnic and international processes and developments, which is also highly influenced by the Yaroslavl Assembly and its leader, Nur-El Khasiev.
We returned to Moscow late at night, tired, but very pleased. We are very glad that there exist such remarkable cities in Russia as Yaroslavl, occupied by such surprising people.
Ashot Ayrapetyan